I have looked through around and there doesn't seem to be anything that has exactly answered what I am looking for, using the following model I want to join all the tables:
class A(models.Model):
name = models.CharField(max_length=60)
class B(models.Model):
a = models.ForeignField(A)
class C(models.Model):
a = models.ForeignField(A)
class D(models.Model):
a = models.ForeignField(A)
This is a very basic sort of structure I have going on, I want to join all the tables based on there foreign key link the A. I have looked at select_related but it seems like that is the reverse direction of what I want to do because it links an object to what it references and I want to join based on what references it.
Basically I want to join the tables like this MySQL query:
SELECT * FROM A, B, C, D WHERE A.id = B.aID AND A.id = C.aID AND A.id = D.aID;
You can use a custom join for your purpose:
# assume our models.py contains the following
class Contact(models.Model):
name = models.CharField(max_length=255)
phones = models.ManyToManyField('Phone')
addresses = models.ManyToManyField('Address')
class Phone(models.Model):
number = models.CharField(max_length=16)
# join as follows
contacts = Contact.objects.extra(
select={'phone': 'crm_phone.number'}
# setup intial FROM clause
# OR contacts.query.get_initial_alias()
contacts.query.join((None, 'crm_contact', None, None))
# join to crm_contact_phones
connection = (
contacts.query.join(connection, promote=True)
# join to crm_phone
connection = (
contacts.query.join(connection, promote=True)
Wash, rinse, repeat for every pair of tables till you're happy. If this is too involved, you can always use custom SQL.
I have three models
class A(models.Model):
field1 = models.IntegerField()
class B(models.Model):
id_a = models.ForeignKey(A,on_delete=models.CASCADE)
field1 = models.IntegerField()
What follows is calculated results that someone left in the page.
'''
## Reactions of solids, 0 K (computed, machine-learned potential)

ReO2 + Y2O3 → Y2ReO5
Formation energies (kJ/mol): ReO2 -446.4; Y2O3 -1923.9; Y2ReO5 -2390.6.
ΔE = 1×(-2390.6) − 1×(-446.4) − 1×(-1923.9) ≈ -20 ± 13 kJ/mol

Li2Se + Ga2Se3 → 2 LiGaSe2
Formation energies (kJ/mol): Li2Se -420.7; Ga2Se3 -358.1; LiGaSe2 -418.6.
ΔE = 2×(-418.6) − 1×(-420.7) − 1×(-358.1) ≈ -58 ± 20 kJ/mol

2 BaI2 + SrI2 → Ba2SrI6
Formation energies (kJ/mol): BaI2 -610; SrI2 -568; Ba2SrI6 -1788.
ΔE = 1×(-1788) − 2×(-610) − 1×(-568) = 0 ± 6 kJ/mol

3 CsCl + TbCl3 → Cs3TbCl6
Formation energies (kJ/mol): CsCl -443.9; TbCl3 -1012.5; Cs3TbCl6 -2344.4.
ΔE = 1×(-2344.4) − 3×(-443.9) − 1×(-1012.5) ≈ 0 ± 7 kJ/mol

5 AuF3 + 2 NdF3 → Nd2Au5F21
Formation energies (kJ/mol): AuF3 -370.2; NdF3 -1699.1; Nd2Au5F21 -5349.3.
ΔE = 1×(-5349.3) − 5×(-370.2) − 2×(-1699.1) ≈ -100 ± 20 kJ/mol

4 WO3 + 7 SrO → Sr7W4O19
Formation energies (kJ/mol): WO3 -850.9; SrO -593.2; Sr7W4O19 -8542.0.
ΔE = 1×(-8542.0) − 4×(-850.9) − 7×(-593.2) ≈ -986 ± 50 kJ/mol

WO3 + Cr2O3 → Cr2WO6
Formation energies (kJ/mol): WO3 -850.9; Cr2O3 -1133.5; Cr2WO6 -2001.8.
ΔE = 1×(-2001.8) − 1×(-850.9) − 1×(-1133.5) ≈ -17 ± 14 kJ/mol

TlF3 + ScF3 → TlScF6
Formation energies (kJ/mol): TlF3 -734; ScF3 -1653; TlScF6 -2366.
ΔE = 1×(-2366) − 1×(-734) − 1×(-1653) = 21 ± 6 kJ/mol

2 ThO2 + CeO2 → CeTh2O6
Formation energies (kJ/mol): ThO2 -1234.2; CeO2 -1103.4; CeTh2O6 -3560.9.
ΔE = 1×(-3560.9) − 2×(-1234.2) − 1×(-1103.4) ≈ 11 ± 14 kJ/mol

2 PbCl2 + TlCl → TlPb2Cl5
Formation energies (kJ/mol): PbCl2 -358.7; TlCl -202.5; TlPb2Cl5 -935.1.
ΔE = 1×(-935.1) − 2×(-358.7) − 1×(-202.5) ≈ -15 ± 6 kJ/mol

5 Li2O + Au2O3 → 2 Li5AuO4
Formation energies (kJ/mol): Li2O -601.0; Au2O3 -30.8; Li5AuO4 -1642.3.
ΔE = 2×(-1642.3) − 5×(-601.0) − 1×(-30.8) ≈ -249 ± 30 kJ/mol

* * *

## Relaxed crystal structures (calculated, from a machine-learned potential, ±5 kJ/mol per atom)

### K
Space group Cmcm (No. 63), 8 atoms in the conventional cell
Cell: a = 4.681 Å, b = 7.954 Å, c = 15.134 Å
K ×4 at 0.5000 0.0000 0.5000
K ×4 at 0.5000 0.6542 0.2500
Volume 70.4 Å³ per formula unit, formation energy 0 kJ/mol

### Lu2Co7
Space group R-3m (No. 166), 54 atoms in the conventional cell
Cell: a = 4.926 Å, c = 35.745 Å
Lu ×6 at 0.0000 0.0000 0.9481
Lu ×6 at 0.0000 0.0000 0.8515
Co ×3 at 0.6667 0.3333 0.8333
Co ×6 at 0.0000 0.0000 0.7217
Co ×6 at 0.6667 0.3333 0.9446
Co ×9 at 0.8333 0.6667 0.6667
Co ×18 at 0.0022 0.5011 0.8901
Volume 125.2 Å³ per formula unit, formation energy −159 kJ/mol
Same arrangement of atoms: Tm2Co7, Tb2Co7, Er2Ni7, Nd2Ir7

### Mg5Si6
Space group P1 (No. 1), 22 atoms in the conventional cell
Cell: a = 4.166 Å, b = 6.926 Å, c = 14.487 Å, α = 100.51 °, β = 92.97 °, γ = 90.76 °
Mg ×1 at 0.3602 0.4389 0.4856
Mg ×1 at 0.9875 0.5740 0.1047
Mg ×1 at 0.4661 0.3394 0.9604
Mg ×1 at 0.5166 0.7636 0.2629
Mg ×1 at 0.3606 0.8625 0.4852
Mg ×1 at 0.9242 0.2666 0.7819
Mg ×1 at 0.4857 0.8606 0.0361
Mg ×1 at 0.5092 0.2924 0.1880
Mg ×1 at 0.8631 0.1845 0.5666
Mg ×1 at 0.9072 0.7083 0.6480
Si ×1 at 0.3914 0.0375 0.6673
Si ×1 at 0.3985 0.4021 0.6691
Si ×1 at 0.0130 0.9648 0.1657
Si ×1 at 0.9840 0.1780 0.0545
Si ×1 at 0.4562 0.9543 0.8176
Si ×1 at 0.5596 0.1083 0.3855
Si ×1 at 0.0105 0.5162 0.2893
Si ×1 at 0.9695 0.6197 0.9178
Si ×1 at 0.4499 0.6037 0.8198
Si ×1 at 0.8592 0.6370 0.4459
Si ×1 at 0.0380 0.1842 0.3130
Si ×1 at 0.9744 0.9762 0.9044
Volume 205.2 Å³ per formula unit, formation energy 89 kJ/mol

### AgPr3SiSe7
'''
(end of the data)
field2 = models.IntegerField()
class C(models.Model):
id_a = models.ForeignKey(A,on_delete=models.CASCADE)
field1 = models.IntegerField()
field2 = models.IntegerField()
I want to write a request that looks like this: SELECT * FROM B,C,A WHERE B.id_a=C.id_a WHERE A.id_a=2 and display all the attributes of the two tablesHere is what I tried to do:
a_id_att = 1
data = B.objects.filter(id_a=C.objects.filter(id_a=a_id_att)[0])
It does not work. How to write the join and make to display all the attributes of the tables?
The SQL statement that you wrote seems strange.
WHERE B.id_a = C.id_a
AND A.id_a = 2
It seems that you want a single row from A and then all related rows from B and C, which your SQL query does NOT achieve.
Did you mean something like this:
WHERE A.id = 2
AND B.id_a = A.id
AND C.id_a = A.id
You can achieve something like that in Django using prefetch_related(), which builds a query so that the related rows are also loaded into memory in the first query and not in subsequent queries.
# this will return a queryset with a single element, or empty
qs = A.objects.prefetch_related('b_set', 'c_set').filter(id=2)
for elem in qs: # here the single DB query is made
print(elem.field1) # A.field1
for det in elem.b_set.all():
print(det.field1) # B.field1, does NOT make another DB query
print(det.field2) # B.field2, does NOT make another DB query
for det in elem.c_set.all():
print(det.field1) # C.field1, does NOT make another DB query
print(det.field2) # C.field2, does NOT make another DB query
Note: I use b_set here because that is the default for the ForeignKey field; this changes if the field would specify a different related_name.
Does this address and solve your issue?
I want use Django ORM. I build SQL query:
select itinerary.id, count(users.home_location_id) from itinerary_itinerary as itinerary left join (select to_applicationuser_id as id, users.home_location_id from custom_auth_applicationuser_friends as friends join custom_auth_applicationuser as users on friends.to_applicationuser_id = users.id where from_applicationuser_id = 28)
as users on itinerary.location_id = users.home_location_id
WHERE user_id = 28
GROUP BY itinerary.id, users.home_location_id
Could anybody tell me how make left join with table from subquery?
28 is current user_id.
I use something like:
tables=['(select to_applicationuser_id as id, users.home_location_id from custom_auth_applicationuser_friends as friends join custom_auth_applicationuser as users on friends.to_applicationuser_id = users.id where from_applicationuser_id = 28) as users'],
where=['itinerary.location_id = users.home_location_id']
But I got error
ProgrammingError relation "(select to_applicationuser_id as id,
users.home_location_id fro" does not exist
Models (it is just simple scheme):
class ApplicationUser(models.Model):
name = models.CharField(max_length=255)
home_location = models.ForeignKey(Location)
friends = models.ManyToManyFieled('self')
class Location(models.Model):
loc_name = models.CharFiled(max_length=255)
class Itinerary(models.Model):
user = models.ForeignKey(ApplicationUser)
location = models.ForeignKey(Location)
When you add tables with extra, they get added to the from list, which does not accept an sql statement.
I don't think you need to use extra at all here, you can get a similar query with the ORM without the need to join on a select statement. The following code, using filtering and annotations, will give the same results as much as I was able to understand your query:
Q(itinerary__location_id = F('friends__home_location_id')) |
'itinerary__id', 'friends__home_location_id'
).annotate(location_count = Count('friends__home_location_id')
).values_list('itinerary__id', 'location_count')
there are two tables:
class TBLUserProfile(models.Model):
userid = models.IntegerField(primary_key=True)
relmusicuid = models.IntegerField()
fansnum = models.IntegerField()
class TSinger(models.Model):
fsinger_id = models.IntegerField()
ftbl_user_profile = models.ForeignKey(TBLUserProfile, db_column='Fsinger_id')
I want to get Tsinger info and then order by TBLUserProfile.fansnum, I know how to write sql query: select * from t_singer INNER JOIN tbl_user_profile ON (tbl_user_profile.relmusicuid=t_singer.Fsinger_id) order by tbl_user_profile.fansnum, but I don't want to use model raw function. relmusicuid is not primary key otherwise I can use ForeignKey to let it work. How can I use django model to achieve this?
You can do like this :
For information about Django JOIN :
29 Dec: updated models
I have got three models as follows:
class Job(models.Model):
job_number = models.CharField(max_length=20, primary_key=True)
class Project(models.Model):
job = models.ForeignKey(Job, null=True) # updated (null=True)***
source = models.ForeignKey(Source) # added***
class Task(models.Model):
project = models.ForeignKey(Project)
class Source(models.Model): # added***
And I would like to get the job number for a task. Something like below:
job = Job.objects.all().select_related()
jobno = job[0].project.job.job_number
I'm not sure how many times the query above will hit the DB. But I guess it will be more than twice, won't it?
select_related can only pre-cache the foreign key for 2 tables to my understanding. Any one can suggest the best practice in this case to reduce the number of times hitting the DB?
select_related() joins all these three models in one query:
>>> from app.models import Task
>>> task = Task.objects.all().select_related()[0]
>>> task.project.job.job_number
>>> from django.db import connection
>>> len(connection.queries)
>>> connection.queries
[{u'time': u'0.002', u'sql': u'QUERY = u\'SELECT "app_task"."id", "app_task"."project_id", "app_project"."id", "app_project"."job_id", "app_job"."job_number" FROM "app_task" INNER JOIN "app_project" ON ( "app_task"."project_id" = "app_project"."id" ) INNER JOIN "app_job" ON ( "app_project"."job_id" = "app_job"."job_number" ) LIMIT 1\' - PARAMS = ()'}]
Readable SQL:
SELECT "app_task"."id", "app_task"."project_id", "app_project"."id",
"app_project"."job_id", "app_job"."job_number"
FROM "app_task"
INNER JOIN "app_project" ON ( "app_task"."project_id" = "app_project"."id" )
INNER JOIN "app_job" ON ( "app_project"."job_id" = "app_job"."job_number" )
You can use a filter:
task = Task.objects.all().select_related().filter(
Sorry for probably simple question but I'm a newby in Django and really confused.
I have an ugly legacy tables that I can not change.
Next comes numbers from a calculation. The text continues afterwards.
'''
CuTeO3 polymorphs (computed, from a machine-learned potential, ±7 meV/atom)

1) P2_1/c, 69.3 Å³ per formula unit, relative energy 0 meV/atom; a = 5.185 Å, b = 9.034 Å, c = 7.533 Å, β = 128.3 °
   Cu (0.374, 0.481, 0.631): 5 O at 1.91–2.41 Å
   Te (0.155, 0.798, 0.400): 4 O at 1.87–2.40 Å
   O (0.576, 0.862, 0.639): 1 Te at 1.87 Å, 1 Cu at 1.91 Å
   O (0.703, 0.394, 0.611): 1 Te at 1.90 Å, 2 Cu at 1.97 Å
   O (0.141, 0.640, 0.650): 2 Te at 1.92–2.40 Å, 2 Cu at 1.94–2.41 Å
2) Pnma, 69.4 Å³ per formula unit, relative energy 5 meV/atom; a = 12.639 Å, b = 7.547 Å, c = 5.818 Å
   Cu (0.410, 0.455, 0.340): 5 O at 1.92–2.40 Å
   Te (0.838, 0.750, 0.608): 4 O at 1.87–2.26 Å
   Te (0.885, 0.250, 0.669): 3 O at 1.87–1.89 Å
   O (0.516, 0.750, 0.930): 2 Te at 1.87–2.26 Å, 2 Cu at 2.40 Å
   O (0.683, 0.750, 0.612): 2 Cu at 1.96 Å, 1 Te at 1.97 Å
   O (0.331, 0.553, 0.087): 1 Te at 1.87 Å, 1 Cu at 1.92 Å
   O (0.452, 0.069, 0.661): 1 Te at 1.89 Å, 2 Cu at 1.95 Å
3) Pnma, 60.3 Å³ per formula unit, relative energy 9 meV/atom; a = 5.961 Å, b = 7.198 Å, c = 5.622 Å
   Cu (0.000, 0.500, 0.000): 4 O at 1.92–2.04 Å
   Te (0.497, 0.750, 0.998): 3 O at 1.91 Å
   O (0.199, 0.941, 0.405): 1 Te at 1.91 Å, 1 Cu at 1.92 Å
   O (0.546, 0.750, 0.662): 1 Te at 1.91 Å, 2 Cu at 2.04 Å

* * *

CuTeO4 polymorphs (±0.9 kcal/mol)

1) P2_1/c, 66.1 Å³ per formula unit, energy above the lowest 0.0 kcal/mol; a = 4.683 Å, b = 10.303 Å, c = 7.182 Å, β = 130.3 °
   Cu: 6 O at 1.91–2.28 Å
   Te: 6 O at 1.85–1.98 Å
   O: 1 to 2 Te at 1.85–1.98 Å, 1 to 2 Cu at 1.91–2.28 Å
2) P2_1/c, 85.7 Å³ per formula unit, energy above the lowest 30.3 kcal/mol; a = 6.587 Å, b = 8.661 Å, c = 12.033 Å, β = 92.7 °
   Cu: 4 to 5 O at 1.91–2.40 Å
   Te: 4 O at 1.79–1.84 Å
   O: 1 Te at 1.79–1.84 Å, 1 to 2 Cu at 1.91–2.40 Å
3) Imma, 78.7 Å³ per formula unit, energy above the lowest 20.0 kcal/mol; a = 5.647 Å, b = 5.904 Å, c = 9.442 Å
   Cu: 6 O at 1.98–2.45 Å
   Te: 6 O at 1.90–1.97 Å
   O: 1 to 2 Te at 1.90–1.97 Å, 1 to 2 Cu at 1.98–2.45 Å
4) Cmmm, 69.4 Å³ per formula unit, energy above the lowest 0.0 kcal/mol; a = 6.232 Å, b = 7.472 Å, c = 2.980 Å
   Cu: 6 O at 1.94–2.46 Å
   Te: 6 O at 1.88–1.96 Å
   O: 1 to 2 Te at 1.88–1.96 Å, 1 to 2 Cu at 1.94–2.46 Å
'''
It has 2 tables:
class Salespersons(models.Model):
id = models.IntegerField(unique=True, primary_key=True)
xsin = models.IntegerField()
name = models.CharField(max_length=200)
surname = models.CharField(max_length=200)
/*
Isostructural Mg14LMo, L = V, Cr, Cu and Zn, P-6m2 (No. 187) (calculated, ±0.05 eV/atom)

compound: Mg14VMo, Mg14CrMo, Mg14CuMo, Mg14ZnMo
a (Å): 6.234, 6.241, 6.209, 6.229
c (Å): 9.942, 9.955, 9.840, 9.937
L–Mg distance (Å): 3.06, 3.07, 2.99, 3.05
formation energy from the elements (eV/atom): 0.190, 0.172, 0.122, 0.105


Cs2Cu3SnF12 polymorphs (computed, ±3 kcal/mol)

1) P2_1/c, 289.5 Å³ per formula unit, energy above the lowest 0.0 kcal/mol
   Cs: 14 F at 3.07–3.91 Å
   Cu: 6 F at 1.89–2.35 Å
   Sn: 6 F at 1.95 Å
   F: 1 to 2 Cu at 1.89–2.35 Å, 2 to 3 Cs at 3.07–3.91 Å, 0 to 1 Sn at 1.95 Å
2) R-3m, 293.7 Å³ per formula unit, energy above the lowest 0.5 kcal/mol
   Cs: 15 F at 3.08–3.58 Å
   Cu: 6 F at 1.89–2.32 Å
   Sn: 6 F at 1.96 Å
   F: 1 to 2 Cu at 1.89–2.32 Å, 2 to 3 Cs at 3.08–3.58 Å, 0 to 1 Sn at 1.96 Å


Cs2Cu3ZrF12 polymorphs (±7 meV/atom)

A) R-3m, 298.5 Å³ per formula unit, relative energy 5 meV/atom; a = 7.130 Å, c = 20.337 Å
   Cs: 15 F at 3.10–3.59 Å
   Zr: 6 F at 2.00 Å
   Cu: 6 F at 1.89–2.31 Å
   F: 0 to 1 Zr at 2.00 Å, 1 to 2 Cu at 1.89–2.31 Å, 2 to 3 Cs at 3.10–3.59 Å
B) P2_1/m, 278.9 Å³ per formula unit, relative energy 0 meV/atom; a = 7.721 Å, b = 7.069 Å, c = 10.249 Å, β = 94.2 °
   Cs: 14 to 15 F at 2.96–3.78 Å
   Zr: 7 F at 2.00–2.29 Å
   Cu: 6 F at 1.88–2.36 Å
   F: 1 to 2 Cu at 1.88–2.36 Å, 1 to 3 Cs at 2.96–3.78 Å, 0 to 1 Zr at 2.00–2.29 Å
*/
-- end --
class Store(models.Model):
id = models.IntegerField(unique=True, primary_key=True)
xsin = models.IntegerField()
brand = models.CharField(max_length=200)
So I suppose I can not add Foreign keys in class definitions because they change the tables.
I need to execute such sql request:
SELECT * FROM Salespersons, Store INNER JOIN Store ON (Salespersons.xsin = Store.xsin);
How can I achieve it using Django ORM?
Or I'm allowed to get Salespersons and Store separately i.e.
stores = Store.objects.filter(xsin = 1000)
salespersons = Salespersons.objects.filter(xsin = 1000)
Given your example query, are your tables actually named Salespersons/Store?
Anyway, something like this should work:
results = Salespersons.objects.extra(tables=["Store"],
where=["""Salespersons.xsin = Store.xsin"""])
However, given the names of the tables/models it doesn't seem to me that an inner join would be logically correct. Unless you always have just 1 salesperson per store with same xsin.
If you can make one of the xsin fields unique, you can use a ForeignKey with to_field to generate the inner join like this:
class Salespersons(models.Model):
xsin = models.IntegerField(unique=True)
class Store(models.Model):
xsin = models.ForeignKey(Salespersons, db_column='xsin', to_field='xsin')
>>> Store.objects.selected_related('xsin')
I don't see why you can't use the models.ForeignKey fields even if the database lacks the constraints -- if you don't explicitly execute the SQL to change the database then the tables won't change. If you use a ForeignKey then you can use Salespersons.objects.select_related('xsin') to request that the related objects are fetched at the same time.